
Tuesday 16 December 2008

Why are girls outperforming boys in school?

It is widely acknowldegd that girls are now outperforming boys in their educational achievement. What factors have influenced this change and how effective have they been?


Anonymous said...

I think the main reason for why girls outperform boys in school is because girls are so much better organised! they have a lot more struture when it comes to education and they are well-prepared. Also, the fact that girls have that primary socialisation from their family e.g reading books, allows girls to perform better later on in life

Anonymous said...

there is a lack of male primary school teachers as only 16% of primary school teachers are male

a pole done by Yougov found that 39% of childeren aged 8-11 year old boys had no lessons with male teachers and the majority of the boys questioned said that a male teacher made them behave betterand 42% said they work harder

recent rsearch has suggested this pole is too simplistic as Francis found that 2/3 of 7-8 year olds thought that the gender of teachers did not matter

James Ghafoor 12RAS

Anonymous said...

girls are doing better because education has apparantly become more feminised according to Tony Sewell (bbc 2006). There's a decline in traditional mens jobs e.g. iron and steel industries. This decline in mens jobs has impacted on boys negatively, as they have become less motivated, thinking there are no 'proper jobs'.

Anonymous said...

Girls are outperforming boys in school because thier leisure activites are less distracting compared to boys . Boys are more active and prefer to do hobbies such as sports . However girls tend to socialise more through talking to friends. This helps improve thier vocabulary and thier overall language skills.

Anonymous said...

[a data listing, not part of this piece]
____________
Crystal structures (computed, ±0.7 kcal/mol per atom)

### Cs2SO4
Space group Pnma (No. 62), 28 atoms in the conventional cell
Cell: a = 8.156 Å, b = 6.186 Å, c = 10.829 Å
Cs ×4 at 0.8257 0.7500 0.5915; neighbours 11 O at 3.14–3.59 Å
Cs ×4 at 0.4873 0.2500 0.6991; neighbours 9 O at 3.02–3.34 Å
S ×4 at 0.2593 0.7500 0.5828; neighbours 4 O at 1.47 Å
O ×4 at 0.4400 0.7500 0.5882; neighbours 1 S at 1.47 Å, 5 Cs at 3.15–3.59 Å
O ×4 at 0.2027 0.7500 0.4527; neighbours 1 S at 1.48 Å, 5 Cs at 3.02–3.42 Å
O ×8 at 0.1948 0.9453 0.6453; neighbours 1 S at 1.48 Å, 5 Cs at 3.04–3.30 Å
Volume 136.6 Å³ per formula unit, formation energy -348 kcal/mol

---

### CsSO3
Space group P6_3mc (No. 186), 20 atoms in the conventional cell
Cell: a = 6.267 Å, c = 11.378 Å
Cs ×2 at 0.6667 0.3333 0.2387; neighbours 12 O at 3.17–3.69 Å
Cs ×2 at 0.0000 0.0000 0.9970; neighbours 9 O at 3.11–3.23 Å
S ×2 at 0.3333 0.6667 0.2197; neighbours 3 O at 1.45 Å, 1 S at 2.12 Å
S ×2 at 0.3333 0.6667 0.4059; neighbours 3 O at 1.45 Å, 1 S at 2.12 Å
O ×6 at 0.4066 0.2033 0.6897; neighbours 1 S at 1.45 Å, 3 Cs at 3.11–3.21 Å
O ×6 at 0.0743 0.5371 0.4388; neighbours 1 S at 1.45 Å, 4 Cs at 3.17–3.69 Å
Volume 96.8 Å³ per formula unit, formation energy -216 kcal/mol

---

### CsSO4
Space group P2_1/m (No. 11), 12 atoms in the conventional cell
Cell: a = 4.879 Å, b = 6.308 Å, c = 7.708 Å, β = 106.21 °
Cs ×2 at 0.3901 0.2500 0.7343; neighbours 11 O at 3.09–3.61 Å
S ×2 at 0.0521 0.2500 0.2336; neighbours 4 O at 1.44–1.51 Å
O ×2 at 0.9053 0.7500 0.9524; neighbours 1 S at 1.51 Å, 2 Cs at 3.14–3.61 Å
O ×2 at 0.7327 0.2500 0.1613; neighbours 1 S at 1.50 Å, 3 Cs at 3.25–3.35 Å
O ×4 at 0.1574 0.0588 0.3329; neighbours 1 S at 1.44 Å, 3 Cs at 3.09–3.23 Å
Volume 113.9 Å³ per formula unit, formation energy -218 kcal/mol

---

### CsSO4
Space group P2_1/c (No. 14), 24 atoms in the conventional cell
Cell: a = 7.894 Å, b = 5.779 Å, c = 10.891 Å, β = 113.84 °
Cs ×4 at 0.7502 0.2299 0.8318; neighbours 12 O at 3.12–3.82 Å
S ×4 at 0.2676 0.2830 0.4044; neighbours 4 O at 1.44–1.50 Å
O ×4 at 0.1489 0.4810 0.3886; neighbours 1 S at 1.44 Å, 3 Cs at 3.17–3.28 Å
O ×4 at 0.4165 0.2662 0.5441; neighbours 1 S at 1.50 Å, 3 Cs at 3.18–3.82 Å
O ×4 at 0.3405 0.2678 0.3026; neighbours 1 S at 1.44 Å, 3 Cs at 3.12–3.20 Å
O ×4 at 0.1772 0.0612 0.4180; neighbours 1 S at 1.50 Å, 3 Cs at 3.19–3.44 Å
Volume 113.6 Å³ per formula unit, formation energy -218 kcal/mol

---

### Cs2S5O12
Space group P1 (No. 1), 76 atoms in the conventional cell
Cell: a = 10.801 Å, b = 11.279 Å, c = 11.435 Å, α = 90.31 °, β = 91.31 °, γ = 90.20 °
Cs: neighbours 9 to 14 O at 2.89–4.05 Å, 0 to 2 S at 3.44–4.28 Å
S: neighbours 0 to 4 O at 1.42–1.90 Å, 0 to 1 S at 2.11 Å, 0 to 3 Cs at 3.44–4.28 Å
O: neighbours 1 to 2 S at 1.42–1.90 Å, 1 to 3 Cs at 2.89–4.05 Å
Volume 348.2 Å³ per formula unit, formation energy -593 kcal/mol

---

### CsS2O4
Space group P2_1/c (No. 14), 56 atoms in the conventional cell
Cell: a = 9.627 Å, b = 15.205 Å, c = 7.501 Å, β = 97.55 °
Cs ×4 at 0.5887 0.6007 0.3408; neighbours 9 O at 3.06–3.77 Å, 2 S at 3.63–3.76 Å
Cs ×4 at 0.9127 0.4021 0.7827; neighbours 11 O at 3.02–3.57 Å, 2 S at 4.18–4.54 Å
S ×4 at 0.6833 0.1746 0.7664; neighbours 2 O at 1.44 Å
S ×4 at 0.6846 0.6056 0.8769; neighbours 3 O at 1.45 Å, 1 S at 2.11 Å
S ×4 at 0.7877 0.7055 0.7505; neighbours 2 S at 2.11 Å, 4 Cs at 3.63–4.54 Å
S ×4 at 0.9551 0.6358 0.6592; neighbours 3 O at 1.44 Å, 1 S at 2.12 Å
____________

Personally i agree with the article Women now have far more career options open to them than the traditional nurse or childcare worker due to the success and impact of feminism e.g- new laws. I think girls can appreciate having the variety to choose from and try to get good qualifications to meet their goals.

There are also far more role models out there for girls, women working and being successful in non traditional fields like science or medicine. Girls can see this and have someone to look up to, letting them see and gain help in reaching that career they wish for. I believe this is effective however i still can't think, even now of as many famous women in these fields although i know there are more thank in previous years.

-Helen- 13SEV

Anonymous said...

i Belive that girls are now doing better academically than boys as they have a much larger choice of careers to choose from than there was 30 years ago when the main option for them was to be a housewife.

Girls between them have alot of competition too when it comes exam time wher they put alot of hard work and effort in too.

boys are seen to be in a'laddish' culture in which it is not cool to be academic.

Anonymous said...

One reason why girls are outperforming boys is because the exams themselves have changed. As the exams have become more coursework-based, boys are having greater difficulty in achieving high grades.Girls are more conscientious and organised than boys which makes them more successful.

Irim Hussain

Anonymous said...

GCSE's were introduced in September 1986 which brought with it the introduction of coursework to most subjects. This was an advantage for girls but disadvantaged boys. This is because girls are more meticulous with their work, spending more time of it but always ensuring that they meet the deadlines. Also, girls mature earlier than boys meaning that they have more of an ability to concentrate for longer, compared to boys of the same age. These characteristics and skills allow girls to achieve greater success in today’s society than boys.
Emma Halliday 13BW

Anonymous said...

Claire Power 13MCB

There are many reasons why girls are now outperformig boys, girls are alot more organised allowing them better revision etc..and they are more likely to hand work in when a dealine is set. Also girls gain skills in their primary socialisation that enable them to be tidier, more organised and more willing to read, and work. Whereas boys, in their primary socialisation gain skills that enable them to be athletic and stong etc. Teenagers are very much influenced by their peers, and boys have that laddish part of them where it is not cool to work and they would much rather go out with their mates. Girls now also have more role models to look up to, and there is also a lack in traditional mens jobs, meaning that boys see no point in school as they have no job to go in to at the end.

Anonymous said...

Girls tend to work harder than boys these days as they see career opportunities that in the past might not have been open to them.

Whereas boys are victims of a "laddish" culture in which it is not cool to be academic, this is one of the reasons why they are not performing as well.

Anonymous said...

I think that girls are outperforming boys within education because of laddish subcultures. Within school, boys feel like they have something to prove by not concentrating on their work, and instead acting masculine. You rarely see an anti-school subculture with, girls as trying hard within education is not a threat to their femininity.

Matthew Parry 12SD

Anonymous said...

From my own knowledge i would say that boys who aren't socialised to be typical boys (e.g. playing sport tend to do better academically . But other factors such as class are probably at work here, because a middle-class boy is less likely to feel the need to be laddish and show that he's tough.

I certainly think girls can be more self-motivated to work mentally and they tend to have a higher boredom threshold than boys, which could be down to girls partaking in more subdued activities. However this theory doesn't fit with many boys playing with inanimate Lego sets.

Oliver Shaw 12ALQ

Anonymous said...

The gender gap in achievement can be the result both internal and external factors. External factors such as the changes in womens employment, has been the encouragement girls need to do better at school, boys may not feel the same kind of encouragement as they have always had jobs available to them. Coursework is an internal factor which has enabled girls to outperform girls as they are far more organised on average than boys so their coursework marks are usually better.

Bethany said...

I think one of the reasons that girls are outpeforming boys is down to the 'laddish' subculture which has been recently recognised by sociologists. These subcultures have lead to the thought of a boy who completes work being a 'swot' or a 'sissie', this has meant that many boys are underperforming.

Bethany PW 12RAS

Anonymous said...

Girls are out perfroming boys in school as it's noticed girls are much better at things such as multi tasking and being more organised so the academic environment is much more suited to them. Also, girls do mature faster than boys, and learn how to conduct their selves is particyular environments unlike boys who firstly more interested in sports, such as football, which not only would they prefer to play but watch on t.v, and also, the mature slower and thus want to cause disruption, and mess around rather than considering their future.

Anonymous said...

Girls have seen to be more organised throughout history for example keeping things tidy and in order which could be used in the household aswell as in education. This would help them in school where they could keep notes and organise their folders. Girls are also known for finding the time to get things done for example they tend to plan their time better than boys and create set schedules which allows them to get the work they need done without rushing it, leading to better grades.
Boys however are known to become distracted easily. This could be because there are many home activites to become drawn to such as the xbox and ps3.

Anonymous said...

The main reason girls now out preform boys in school is because when GCSE's where introduced they also introduced coursework as a major part of the qualification and this is more suited towards girls as they tend to be more organized and better at meting deadlines than boys.
Another reason is schools have also become more feminised, prioritizing traits such as methodical working and attentiveness, which are commonly associated with girls over competitiveness and leadership, which are seen as more masculine traits.
Ashanti Bolloten

Anonymous said...

The introduction of GCSE's has led to more coursework in courses, which girls are usually better at doing than boys, as they are traditionally more focused and organised, due to the way they are socialised, initially in the home and then in early school life. Boys are usually more suited to less academic and more practical subjects, and often suffer from lack of concentration and self motivation to do work, leading to worse results.

Anonymous said...

Girls are outperforming boys in school partially due to the fact that girls are much more efficient in time management. Therefore this allows them to be significantly more organised. However boys tend to cram tasks and information in to a short period of time.

Abu 13 SEV

'''
# Crystal structure (calculated, from a machine-learned potential, ±0.03 eV/atom)

BaY2Se4
Space group Pnma (No. 62), 28 atoms in the conventional cell
Cell: a = 12.663 Å, b = 4.160 Å, c = 15.040 Å
Ba ×4 at 0.2405 0.2500 0.8350; neighbours 8 Se at 3.29–3.47 Å
Y ×4 at 0.0798 0.2500 0.0995; neighbours 6 Se at 2.82–2.88 Å
Y ×4 at 0.5642 0.2500 0.8913; neighbours 6 Se at 2.81–2.87 Å
Se ×4 at 0.0863 0.2500 0.4228; neighbours 3 Y at 2.81–2.86 Å, 2 Ba at 3.30 Å
Se ×4 at 0.2937 0.2500 0.1639; neighbours 3 Y at 2.87 Å, 2 Ba at 3.34 Å
Se ×4 at 0.3730 0.2500 0.4745; neighbours 3 Y at 2.85–2.87 Å, 2 Ba at 3.29 Å
Se ×4 at 0.4758 0.2500 0.7168; neighbours 3 Y at 2.82–2.85 Å, 2 Ba at 3.44–3.47 Å
Volume 198.1 Å³ per formula unit, formation energy -2.328 eV/atom

---

# Crystal structures (±0.03 eV per atom)

BaZrSe3
Space group P6_3/mmc (No. 194), 10 atoms in the conventional cell
Cell: a = 7.110 Å, c = 6.351 Å
Ba ×2 at 0.6667 0.3333 0.2500; neighbours 12 Se at 3.56–3.73 Å
Zr ×2 at 0.0000 0.0000 0.0000; neighbours 6 Se at 2.67 Å
Se ×6 at 0.8261 0.6522 0.7500; neighbours 2 Zr at 2.67 Å, 4 Ba at 3.56–3.73 Å
Volume 139.0 Å³ per formula unit, formation energy -9.25 eV per formula unit
Same arrangement of atoms: RbTiCl3, RbFeCl3, TlVCl3, CsCdBr3

BaZrSe3
Space group Pnma (No. 62), 20 atoms in the conventional cell
Cell: a = 8.985 Å, b = 4.013 Å, c = 14.879 Å
Ba ×4 at 0.0682 0.2500 0.1734; neighbours 9 Se at 3.27–3.77 Å
Zr ×4 at 0.1635 0.7500 0.4395; neighbours 6 Se at 2.56–2.77 Å
Se ×4 at 0.3332 0.2500 0.5049; neighbours 2 Zr at 2.70 Å, 3 Ba at 3.33–3.39 Å
Se ×4 at 0.0275 0.7500 0.6065; neighbours 3 Zr at 2.73–2.77 Å, 2 Ba at 3.39–3.77 Å
Se ×4 at 0.2879 0.7500 0.2849; neighbours 1 Zr at 2.56 Å, 4 Ba at 3.27 Å
Volume 134.1 Å³ per formula unit, formation energy -9.64 eV per formula unit

Ba15Zr14Se42
Space group R-3c (No. 167), 426 atoms in the conventional cell
Cell: a = 12.351 Å, c = 90.944 Å
Ba ×36 at 0.6651 0.9658 0.5498
Ba ×36 at 0.3521 0.0009 0.6483
Ba ×18 at 0.3551 0.3551 0.7500
Zr ×12 at 0.0000 0.0000 0.6396
Zr ×12 at 0.6667 0.3333 0.8000
Zr ×12 at 0.0000 0.0000 0.6755
Zr ×12 at 0.3333 0.6667 0.7345
Zr ×12 at 0.0000 0.0000 0.7129
Zr ×12 at 0.3333 0.6667 0.5636
Zr ×6 at 0.0000 0.0000 0.7500
Zr ×6 at 0.0000 0.0000 0.5000
Se ×36 at 0.4997 0.6543 0.5458
Se ×36 at 0.9775 0.1664 0.5512
Se ×36 at 0.8067 0.9078 0.7688
Se ×36 at 0.8345 0.5025 0.5268
Se ×36 at 0.5200 0.8366 0.6497
Se ×36 at 0.1554 0.6594 0.5812
Se ×36 at 0.8135 0.2923 0.6765
Volume 2002.5 Å³ per formula unit, formation energy -137.48 eV per formula unit

* * *

# Crystal structures (computed, ±0.05 eV/atom)

### SnS2O4
Space group P2_1/c (No. 14), 28 atoms in the conventional cell
Cell: a = 6.926 Å, b = 7.556 Å, c = 10.399 Å, β = 120.65 °
Sn ×4 at 0.6040 0.7513 0.4143; neighbours 4 O at 2.23–2.30 Å
S ×4 at 0.1036 0.5247 0.2756; neighbours 2 O at 1.51 Å, 1 S at 2.33 Å
S ×4 at 0.1779 0.6801 0.4898; neighbours 2 O at 1.51 Å, 1 S at 2.33 Å
O ×4 at 0.1796 0.3445 0.3480; neighbours 1 S at 1.51 Å, 1 Sn at 2.26 Å
O ×4 at 0.2635 0.5246 0.5964; neighbours 1 S at 1.51 Å, 1 Sn at 2.30 Å
O ×4 at 0.2875 0.6096 0.2588; neighbours 1 S at 1.51 Å, 1 Sn at 2.23 Å
O ×4 at 0.3728 0.7129 0.0043; neighbours 1 S at 1.51 Å, 1 Sn at 2.25 Å
Volume 117.0 Å³ per formula unit, formation energy -1.146 eV/atom

### TaPt3
Space group Pmmn (No. 59), 8 atoms in the conventional cell, origin choice 2
Cell: a = 4.554 Å, b = 5.527 Å, c = 4.856 Å
Ta ×2 at 0.7500 0.7500 0.6605; neighbours 12 Pt at 2.76–2.82 Å, 4 Ta at 3.91 Å
'''

Anonymous said...

I think the main reason girls are out performing boys in school is because of the self-fulfilling prophecy, girls are labelled as being more hard working and effecient than boys by teachers and this leads to them outperforming boys =D

Anonymous said...

I think that girls are outperforming boys far more nowadays due to the wider range of career and academic options available to them and the constant influence of equality between both genders.
In comparison to what the norm used to be back in 60's, it was of the stereotypical image of girls looking after the children and husband while he provides for the family.
Now girls have the opprtunity to reach their full potential and in general are more organized and consciencious about aiming and achieveing high.
On the other hand boys are influenced by the typical view of achieveing a high status amongst their peers by not concentrating and being less academically successful.
Sonam Kaur 12KK

nadia mahmood said...

i think that girls are outperforming boys in schools because they're getting better A-level results than the boys.
They overtook boys at GCSE level a few years ago. And the fact that more girls are aiming for careers and university than in the past is one reason for the rise.becasue of equal rights acts girls now see the oppertuninties that are there for them to grab, therfore they try harder at school in order to make a good career for themselves instead of following the traditional ideology of women.
Another is that the introduction of more course work and modular exams suits girls better. as they spend more time in organisation of work and ensuring that they meet deadlines.

Anonymous said...

I Think this Can Be Linked To The Family. Primary Socialization Can Be Part Of The Reason Why Girls Ane Achieveing Better Than Boys In School.
Girls See Their Mothers And Todays Societies [Which A High Pertcentage Is Lone Parent Mothers] And See There Mothers AIming High And Doing Well Without Men, Therefore There Mothers Raise The Bar For Them And Encourage Achievement And Carries On The Process Of Equality Or Rising Above Males.

Anonymous said...

Girls preform better then boys due to their different behaviour, males seem to have a laddish behaviour, leading them to mess around, while girls have more motivation. Another explaination could be that girls are labelled more positivly then boy due to their attitudes and appearance, resulting in more attention from the teachers as they are put to the front of the class, and there are more females teachers to relate to females.

Nyomi Bates 12EJ

Anonymous said...

The fact that it is widely accepted that girls academic afluency is now at a greater rate than that of boys has come as a result of factors of social change in the educational and work enviroment.

With greater inscentives for females to continue into higher education as a result of the action taken by Liberal Femenists to combat inequalities through legislatory means. Specific examples being those such as The equal pay act. This offers further reasoning for females to attain as work is now a more appertising prospect.

Junaid Hussain 13RGS